**Given**
'''
Coordination of Sm by Se alone, 180 crystal sites (calculated, machine-learned potential)

| neighbours | share |
| --- | --- |
| 8 | 64% |
| 6 | 23% |
| 7 | 8% |
| 9 | 4% |

Coordination of Sn by Br alone, 60 crystal sites

| neighbours | share |
| --- | --- |
| 6 | 58% |
| 7 | 18% |
| 8 | 10% |
| 5 | 7% |
| 4 | 5% |
| other | 2% |


Relaxed crystal structure (computed, from a machine-learned potential, ±3 kJ/mol per atom)

### Na2SnTeO6
Space group P2_1/c (No. 14), 20 atoms in the conventional cell
Cell: a = 5.368 Å, b = 5.442 Å, c = 9.344 Å, β = 125.07 °
Na ×4; neighbours 8 O at 2.28–2.69 Å
Sn ×2; neighbours 6 O at 2.03 Å
Te ×2; neighbours 6 O at 1.91 Å
O ×4; neighbours 1 Te at 1.91 Å, 1 Sn at 2.03 Å, 3 Na at 2.30–2.69 Å
O ×4; neighbours 1 Te at 1.91 Å, 1 Sn at 2.05 Å, 3 Na at 2.30–2.68 Å
O ×4; neighbours 1 Te at 1.91 Å, 1 Sn at 2.04 Å, 2 Na at 2.28–2.43 Å
Volume 111.7 Å³ per formula unit, formation energy -1665 kJ/mol
'''

**Exercise**
One line above contains "2.04 Å,". Quote it in full.

**Solution**
O ×4; neighbours 1 Te at 1.91 Å, 1 Sn at 2.04 Å, 2 Na at 2.28–2.43 Å